# Data
Bond strengths (calculated, gas phase, 298.15 K, machine-learned potential, ±0.02 eV):

CN(C)c1c[nH]c2cc(CO)ccc12:

| bond | radicals formed | bond dissociation enthalpy (eV) |
| --- | --- | --- |
| C-H | CN(C)c1c[nH]c2[c]c(CO)ccc12 + hydrogen atom ([H]) | 4.939 |
| C-H | CN(C)c1c[nH]c2cc(CO)[c]cc12 + hydrogen atom ([H]) | 4.904 |
| C-H | CN(C)c1c[nH]c2cc(CO)c[c]c12 + hydrogen atom ([H]) | 4.875 |
| C-H | CN(C)c1[c][nH]c2cc(CO)ccc12 + hydrogen atom ([H]) | 4.753 |
| O-H | CN(C)c1c[nH]c2cc(C[O])ccc12 + hydrogen atom ([H]) | 4.525 |
| C-N | C[N]C + OCc1ccc2[c]c[nH]c2c1 | 4.312 |
| C-C | CN(C)c1c[nH]c2c[c]ccc12 + [CH2]O | 4.309 |
| C-H | [CH2]N(C)c1c[nH]c2cc(CO)ccc12 + hydrogen atom ([H]) | 3.989 |
| C-H | CN(C)c1c[nH]c2cc([CH]O)ccc12 + hydrogen atom ([H]) | 3.588 |
| C-O | [CH2]c1ccc2c(N(C)C)c[nH]c2c1 + hydroxyl radical ([OH]) | 3.496 |
| N-H | CN(C)C1=C[N]c2cc(CO)ccc21 + hydrogen atom ([H]) | 3.472 |
| C-N | methyl radical ([CH3]) + C[N]c1c[nH]c2cc(CO)ccc12 | 2.791 |

CN(C)c1c[nH]c2cc(Cl)ccc12:

| bond | radicals formed | bond dissociation enthalpy (eV) |
| --- | --- | --- |
| C-H | CN(C)c1c[nH]c2[c]c(Cl)ccc12 + hydrogen atom ([H]) | 4.995 |
| C-H | CN(C)c1c[nH]c2cc(Cl)[c]cc12 + hydrogen atom ([H]) | 4.975 |
| C-H | CN(C)c1c[nH]c2cc(Cl)c[c]c12 + hydrogen atom ([H]) | 4.882 |
| C-H | CN(C)c1[c][nH]c2cc(Cl)ccc12 + hydrogen atom ([H]) | 4.766 |
| C-N | C[N]C + Clc1ccc2[c]c[nH]c2c1 | 4.329 |
| C-Cl | CN(C)c1c[nH]c2c[c]ccc12 + chlorine atom ([Cl]) | 4.219 |
| C-H | [CH2]N(C)c1c[nH]c2cc(Cl)ccc12 + hydrogen atom ([H]) | 3.992 |
| N-H | CN(C)C1=C[N]c2cc(Cl)ccc21 + hydrogen atom ([H]) | 3.478 |
| C-N | methyl radical ([CH3]) + C[N]c1c[nH]c2cc(Cl)ccc12 | 2.813 |

CN(C)c1c[nH]c2cc(F)ccc12:

| bond | radicals formed | bond dissociation enthalpy (eV) |
| --- | --- | --- |
| C-F | CN(C)c1c[nH]c2c[c]ccc12 + fluorine atom ([F]) | 5.484 |
| C-H | CN(C)c1c[nH]c2[c]c(F)ccc12 + hydrogen atom ([H]) | 5.036 |
| C-H | CN(C)c1c[nH]c2cc(F)[c]cc12 + hydrogen atom ([H]) | 5.005 |
| C-H | CN(C)c1c[nH]c2cc(F)c[c]c12 + hydrogen atom ([H]) | 4.888 |
| C-H | CN(C)c1[c][nH]c2cc(F)ccc12 + hydrogen atom ([H]) | 4.765 |
| C-N | C[N]C + Fc1ccc2[c]c[nH]c2c1 | 4.326 |
| C-H | [CH2]N(C)c1c[nH]c2cc(F)ccc12 + hydrogen atom ([H]) | 3.989 |
| N-H | CN(C)C1=C[N]c2cc(F)ccc21 + hydrogen atom ([H]) | 3.472 |
| C-N | methyl radical ([CH3]) + C[N]c1c[nH]c2cc(F)ccc12 | 2.803 |

CN(C)c1c[nH]c2cc(N)ccc12:

| bond | radicals formed | bond dissociation enthalpy (eV) |
| --- | --- | --- |
| C-H | CN(C)c1c[nH]c2[c]c(N)ccc12 + hydrogen atom ([H]) | 4.953 |
| C-H | CN(C)c1c[nH]c2cc(N)[c]cc12 + hydrogen atom ([H]) | 4.923 |
| C-H | CN(C)c1c[nH]c2cc(N)c[c]c12 + hydrogen atom ([H]) | 4.869 |
| C-H | CN(C)c1[c][nH]c2cc(N)ccc12 + hydrogen atom ([H]) | 4.717 |
| C-N | CN(C)c1c[nH]c2c[c]ccc12 + amino radical ([NH2]) | 4.473 |
| C-N | C[N]C + Nc1ccc2[c]c[nH]c2c1 | 4.313 |
| C-H | [CH2]N(C)c1c[nH]c2cc(N)ccc12 + hydrogen atom ([H]) | 3.986 |
| N-H | CN(C)c1c[nH]c2cc([NH])ccc12 + hydrogen atom ([H]) | 3.783 |
| N-H | CN(C)C1=C[N]c2cc(N)ccc21 + hydrogen atom ([H]) | 3.421 |
| C-N | methyl radical ([CH3]) + C[N]c1c[nH]c2cc(N)ccc12 | 2.773 |

-----

# Electron affinities of radicals, calculated (gas phase, 298.15 K, machine-learned potential, ±0.6 kcal/mol)

radical: anion; electron affinity (kcal/mol)
CC(C)(C)[C](CC(F)(F)F)C(=O)NCCO: CC(C)(C)[C-](CC(F)(F)F)C(=O)NCCO; 53.8
CC(C)(C)C(CC(F)(F)F)C(=O)NCC[O]: CC(C)(C)C(CC(F)(F)F)C(=O)NCC[O-]; 62.3

# Task
Copy the lines further up from the one with "4.525" on.

# Answer
| O-H | CN(C)c1c[nH]c2cc(C[O])ccc12 + hydrogen atom ([H]) | 4.525 |
| C-N | C[N]C + OCc1ccc2[c]c[nH]c2c1 | 4.312 |
| C-C | CN(C)c1c[nH]c2c[c]ccc12 + [CH2]O | 4.309 |
| C-H | [CH2]N(C)c1c[nH]c2cc(CO)ccc12 + hydrogen atom ([H]) | 3.989 |
| C-H | CN(C)c1c[nH]c2cc([CH]O)ccc12 + hydrogen atom ([H]) | 3.588 |
| C-O | [CH2]c1ccc2c(N(C)C)c[nH]c2c1 + hydroxyl radical ([OH]) | 3.496 |
| N-H | CN(C)C1=C[N]c2cc(CO)ccc21 + hydrogen atom ([H]) | 3.472 |
| C-N | methyl radical ([CH3]) + C[N]c1c[nH]c2cc(CO)ccc12 | 2.791 |

CN(C)c1c[nH]c2cc(Cl)ccc12:

| bond | radicals formed | bond dissociation enthalpy (eV) |
| --- | --- | --- |
| C-H | CN(C)c1c[nH]c2[c]c(Cl)ccc12 + hydrogen atom ([H]) | 4.995 |
| C-H | CN(C)c1c[nH]c2cc(Cl)[c]cc12 + hydrogen atom ([H]) | 4.975 |
| C-H | CN(C)c1c[nH]c2cc(Cl)c[c]c12 + hydrogen atom ([H]) | 4.882 |
| C-H | CN(C)c1[c][nH]c2cc(Cl)ccc12 + hydrogen atom ([H]) | 4.766 |
| C-N | C[N]C + Clc1ccc2[c]c[nH]c2c1 | 4.329 |
| C-Cl | CN(C)c1c[nH]c2c[c]ccc12 + chlorine atom ([Cl]) | 4.219 |
| C-H | [CH2]N(C)c1c[nH]c2cc(Cl)ccc12 + hydrogen atom ([H]) | 3.992 |
| N-H | CN(C)C1=C[N]c2cc(Cl)ccc21 + hydrogen atom ([H]) | 3.478 |
| C-N | methyl radical ([CH3]) + C[N]c1c[nH]c2cc(Cl)ccc12 | 2.813 |

CN(C)c1c[nH]c2cc(F)ccc12:

| bond | radicals formed | bond dissociation enthalpy (eV) |
| --- | --- | --- |
| C-F | CN(C)c1c[nH]c2c[c]ccc12 + fluorine atom ([F]) | 5.484 |
| C-H | CN(C)c1c[nH]c2[c]c(F)ccc12 + hydrogen atom ([H]) | 5.036 |
| C-H | CN(C)c1c[nH]c2cc(F)[c]cc12 + hydrogen atom ([H]) | 5.005 |
| C-H | CN(C)c1c[nH]c2cc(F)c[c]c12 + hydrogen atom ([H]) | 4.888 |
| C-H | CN(C)c1[c][nH]c2cc(F)ccc12 + hydrogen atom ([H]) | 4.765 |
| C-N | C[N]C + Fc1ccc2[c]c[nH]c2c1 | 4.326 |
| C-H | [CH2]N(C)c1c[nH]c2cc(F)ccc12 + hydrogen atom ([H]) | 3.989 |
| N-H | CN(C)C1=C[N]c2cc(F)ccc21 + hydrogen atom ([H]) | 3.472 |
| C-N | methyl radical ([CH3]) + C[N]c1c[nH]c2cc(F)ccc12 | 2.803 |

CN(C)c1c[nH]c2cc(N)ccc12:

| bond | radicals formed | bond dissociation enthalpy (eV) |
| --- | --- | --- |
| C-H | CN(C)c1c[nH]c2[c]c(N)ccc12 + hydrogen atom ([H]) | 4.953 |
| C-H | CN(C)c1c[nH]c2cc(N)[c]cc12 + hydrogen atom ([H]) | 4.923 |
| C-H | CN(C)c1c[nH]c2cc(N)c[c]c12 + hydrogen atom ([H]) | 4.869 |
| C-H | CN(C)c1[c][nH]c2cc(N)ccc12 + hydrogen atom ([H]) | 4.717 |
| C-N | CN(C)c1c[nH]c2c[c]ccc12 + amino radical ([NH2]) | 4.473 |
| C-N | C[N]C + Nc1ccc2[c]c[nH]c2c1 | 4.313 |
| C-H | [CH2]N(C)c1c[nH]c2cc(N)ccc12 + hydrogen atom ([H]) | 3.986 |
| N-H | CN(C)c1c[nH]c2cc([NH])ccc12 + hydrogen atom ([H]) | 3.783 |
| N-H | CN(C)C1=C[N]c2cc(N)ccc21 + hydrogen atom ([H]) | 3.421 |
| C-N | methyl radical ([CH3]) + C[N]c1c[nH]c2cc(N)ccc12 | 2.773 |

-----

# Electron affinities of radicals, calculated (gas phase, 298.15 K, machine-learned potential, ±0.6 kcal/mol)

radical: anion; electron affinity (kcal/mol)
CC(C)(C)[C](CC(F)(F)F)C(=O)NCCO: CC(C)(C)[C-](CC(F)(F)F)C(=O)NCCO; 53.8
CC(C)(C)C(CC(F)(F)F)C(=O)NCC[O]: CC(C)(C)C(CC(F)(F)F)C(=O)NCC[O-]; 62.3

Making peace with the Writer’s Ego
The ego is known as a universal nemesis, the weaker or selfish part of ourselves and there are many ideas out there on how to deal with it. The correct placement of the Ego is a topic we cover in our foundational course and is key component to maturing in your spiritual journey. Hint: We learn to embrace it rather than make it wrong!
This month, we are sharing “Making peace with the Writer’s Ego“, a blog post written by Lisa Voisin, a senior faculty member of the Training in Power Academy and a published writer. Whether you are a writer or not, you are sure to relate, especially if you’ve ever put yourself out there – or – you really want to and are are mustering the courage to do so! Lisa has some great insight on how to tackle this part of ourselves so we can really let our light shine:
As writers, we often hear about keeping our egos in check. Or, worse, we see examples of egos gone wrong, when writers act out of control. We see it in the media or on twitter when a writer, perhaps famous, often successful, steps out of line and acts like a jerk.
Or we’ve heard horror stories of writers talking back to their readers, or responding to critics.
Stories that, inevitably, never go well for the writer.
We’re told it’s a tough business, that we need to develop a thicker skin, not take things personally, and never talk back to critics.
At writer’s conferences, I’ve learned about imposter syndrome, about never giving up, keeping the faith. I even attended a great session once about how to handle bad reviews. (Chocolate was the advice. Eat chocolate, so that your fingers are too messy to hit reply. because a writer should never engage. – It made me laugh anyway.)
While I agree with these tenets on principle, I believe the problems they are talking about (over-reactiveness, being thin-skinned, getting discouraged) are all just symptoms of another issue, one that we barely touch on: the writer’s ego.
In the arena of being an author, I’m still quite new. I’ve been writing for over a decade and published for about five years with an indie press, so I’ve hardly been faced with the challenges faced by some of the most successful writers. The experience I am leaning on for this post is that of a meditation teacher. I’ve had a daily meditation practice for almost twenty years. That, to me, is a success of a different kind.
My meditation practice has brought many lessons to my awareness. Not the least of which has been dealing with my ego. I don’t mean destroying it or trying to shut it down. But healing and making peace with it.
The ego sometimes gets a bad rap in the world. Often because the only time we’re aware of it is when someone’s ego is puffed up like the fur of a terrified cat. But our ego is with us every day, from the moment we wake up until we fall asleep, it’s there, chattering at us, trying to make sense of our world and protect us from perceived slights.
First, I should start with a bit about the ego. That’s what today’s focus is on, defining it. We’ve all heard of the ego, but it can be tough to spot at times. According to Google Dictionary:
So, ego is the thing that makes us identify as a singular entity, a singular self, an “I” (or “conscious thinking subject” in metaphysics, above), in a world where we are all connected. It is the thing that makes us compare our self with other selves (“reality testing”) to see if we match up or fit in.
There are many texts that discuss the ego, but in the case of Writer’s Ego, I’m going to describe it as:
A writer’s sense of self esteem or self importance and personal identity based on the way they see themselves in the world, compared to everyone else (or, ‘reality testing,’ as described in Psychoanalysis, above).
I am not a therapist or psychologist, but I am very familiar with my ego and have spent a good number of decades living with it and two decades consciously making peace with it.
Does that make my ego in great shape? More healthy? — I honestly don’t know, because I’ve spent years training myself to not compare myself, so that’s a bit of a trick question. There are still times when I get caught in ego, we all do. But I can say that I’ve learned to spot when it’s puffing itself up, and I’ve learned to ask myself why. This type of self reflection has brought me a kind of peace in my daily life, and it has brought me peace as a writer.
What I have learned is that the more I make peace with my own ego:
- The less I need to search outside myself for validation by comparing myself against another
- The more I recognize the inter-connectedness of life
- The less affected I am by the opinions of others, because I follow the adage that ‘other people’s opinions of me are none of my business’.
- The more at peace I am with myself in my own skin.
How does this affect my writing?
I still strive to become the best writer I know how to be. My feelings can still get hurt when someone says something unkind, and I am far from perfect. But being mindful is a journey rather than a mythical destination of perfection. I can say, however, that I am better than I was before.
I feel better about myself and my life. And when those things are in place, I am less fearful and my writer’s ego can rest. It doesn’t need to puff itself up to protect me.